87K Fentanyl Pills, Meth, Heroin Seized in Washington State from Alleged Cartel-Connected Smuggler

Drugs and Guns Tacoma (Tacoma Police Department)
Tacoma Police Department

BORDER TOWN USA: Police in Tacoma, Washington, seized approximately 87,000 fentanyl pills from an alleged drug trafficker connected to a Mexican cartel, city officials said in a written statement. The officers also found 83 pounds of methamphetamine and heroin allegedly being brought from the Mexican border to Washington.

“During the investigation, it was uncovered that the suspect had connections with cartel members near the United States Southern Border,” Tacoma Police Department Public Information Officer William Muse said in a written statement. “Subsequently, the suspect would transport large quantities of narcotics back to Tacoma for distribution along the Pacific Avenue Corridor.”

Breitbart Texas reached out to Tacoma police officials for the identity of the alleged drug trafficker and their nationality. The official said they are not allowed to release that information. The Pierce County Prosecuting Attorney’s Office officials were not available for comment.

Police say the suspect “specialized in the distribution of fentanyl, methamphetamine, and heroin” along the Pacific Avenue corridor. Investigators learned the suspect has connections with cartel members near the United States southern border. The suspect would allegedly transport large quantities of the drugs back to the Tacoma area.

Investigators report the seized drugs have an estimated value of $550,000. In addition to the drugs, investigators reportedly seized a handgun loaded with armor-piercing rounds. Police described the bullets as “cop-killer bullets.” Police also seized body armor worn by the suspect during the arrest, officials stated.

A search of the suspect’s residence led to the seizure of four additional firearms. Police say two of these guns were reported stolen. Included in the seizure were two .556 caliber rifles modified into “pistol” configuration, the statement revealed. Additional armor-piercing ammunition was also seized from the home.

“This investigation and subsequent arrest represent a significant victory in addressing the opioid and fentanyl crisis while also mitigating the violence linked with narcotics trafficking,” Muse concluded.

Bob Price is the Breitbart Texas-Border team’s associate editor and senior news contributor. He is an original member of the Breitbart Texas team. Price is a regular panelist on Fox 26 Houston’s What’s Your Point? Sunday morning talk show. He also serves as president of Blue Wonder Gun Care Products 

Authored by Bob Price via Breitbart February 22nd 2024

Keep only the lines further down with "machine-learned".

'''
Computed electron affinities of radicals (isolated molecules, 298.15 K, machine-learned potential, ±0.5 kcal/mol):

radical: anion | electron affinity (kcal/mol)
- [C]#CC1CCN(Br)CC1: [C-]#CC1CCN(Br)CC1 | 73.8
- [C]#CC1CCN(C#C)CC1: [C-]#CC1CCN(C#C)CC1 | 71.6
- [C]#CN1CCC(C#C)CC1: [C-]#CN1CCC(C#C)CC1 | 47.4
- [C]#CC1CCN(C(C)C)CC1: [C-]#CC1CCN(C(C)C)CC1 | 68.8
- [C]#CC1CCN(C(F)(F)F)CC1: [C-]#CC1CCN(C(F)(F)F)CC1 | 74.7
- [C]#CC1CCN(C(N)=O)CC1: [C-]#CC1CCN(C(N)=O)CC1 | 73.9
- C#CC1CCN(C([NH])=O)CC1: C#CC1CCN(C([NH-])=O)CC1 | 63.1
- [C]#CC1CCN(C2CC2)CC1: [C-]#CC1CCN(C2CC2)CC1 | 67.7
- [C]#CC1CCN(C=C)CC1: [C-]#CC1CCN(C=C)CC1 | 71.5
- [C]#CC1CCN(C=O)CC1: [C-]#CC1CCN(C=O)CC1 | 76.4
- [C]#CC1CCN(CC)CC1: [C-]#CC1CCN(CC)CC1 | 68.7
- [C]#CC1CCN(CN)CC1: [C-]#CC1CCN(CN)CC1 | 68.9
- C#CC1CCN(C[NH])CC1: C#CC1CCN(C[NH-])CC1 | 27.3
'''

Computed electron affinities of radicals (isolated molecules, 298.15 K, machine-learned potential, ±0.5 kcal/mol):